Foxit Reader command injection(CVE-2017-10951)and file writing Vulnerability(CVE-2017-10952)2017-08-22 00:00:00 ID SSV:96369 Type seebug Reporter Root Modified 2017-08-22 00:00:00 Description A tale about Foxit Reader - Safe Reading mode and other vulnerabilities
Some days ago someone send me the following link, which describes two vulnerabilities in Foxit Reader:
These two vulnerabilities are similar to the behavior of Foxit Reader I presented at Appsec Belfast 2017. Unfortunately the recording was never published, so I decided it’s time for a blog post to give some additional information about these vulnerabilities.
First I have to describe the implemented security model in Foxit Reader. Safe-Reading mode
Pasted in at this point: a data listing
~~~
## Crystal structures (calculated, ±0.03 eV/atom)

### Li9Co5Mn2O16
Space group Cm (No. 8), 64 atoms in the conventional cell
Cell: a = 20.355 Å, b = 2.870 Å, c = 9.835 Å, β = 106.69 °
Li ×2 at 0.4419 0.0000 0.2211; neighbours 4 O at 1.93–2.08 Å
Li ×2 at 0.3107 0.0000 0.5323; neighbours 6 O at 1.96–2.38 Å
Li ×2 at 0.1884 0.0000 0.9432; neighbours 6 O at 2.03–2.24 Å
Li ×2 at 0.3138 0.5000 0.0720; neighbours 6 O at 1.95–2.27 Å
Li ×2 at 0.1874 0.5000 0.4329; neighbours 6 O at 1.95–2.27 Å
Li ×2 at 0.0646 0.5000 0.7998; neighbours 6 O at 1.98–2.26 Å
Li ×2 at 0.0692 0.0000 0.3523; neighbours 4 O at 1.89–2.01 Å
Li ×2 at 0.4377 0.5000 0.6732; neighbours 6 O at 1.93–2.23 Å
Li ×2 at 0.3771 0.5000 0.3744; neighbours 6 O at 2.09–2.12 Å
Mn ×2 at 0.4978 0.5000 0.9929; neighbours 6 O at 1.81–1.99 Å
Mn ×2 at 0.3705 0.0000 0.8659; neighbours 6 O at 1.86–1.94 Å
Co ×2 at 0.2495 0.5000 0.7483; neighbours 6 O at 1.88–1.96 Å
Co ×2 at 0.1279 0.5000 0.1364; neighbours 6 O at 1.92–2.18 Å
Co ×2 at 0.4911 0.0000 0.5021; neighbours 6 O at 1.78–2.25 Å
Co ×2 at 0.2629 0.0000 0.2498; neighbours 6 O at 1.77–2.44 Å
Co ×2 at 0.1280 0.0000 0.6323; neighbours 6 O at 1.90–1.95 Å
O ×2 at 0.0188 0.5000 0.1208; neighbours 2 Mn at 1.87 Å, 1 Li at 2.08 Å, 1 Co at 2.18 Å
O ×2 at 0.4100 0.0000 0.5370; neighbours 1 Co at 1.78 Å, 5 Li at 1.93–2.11 Å
O ×2 at 0.2824 0.0000 0.8855; neighbours 1 Mn at 1.86 Å, 2 Co at 1.95 Å, 3 Li at 2.15–2.27 Å
O ×2 at 0.4009 0.5000 0.9983; neighbours 3 Mn at 1.92–1.99 Å, 1 Li at 2.10 Å
O ×2 at 0.2762 0.5000 0.3942; neighbours 4 Li at 1.95–2.12 Å, 2 Co at 1.98 Å
O ×2 at 0.1606 0.5000 0.7689; neighbours 3 Co at 1.88–1.95 Å, 3 Li at 2.06–2.18 Å
O ×2 at 0.1467 0.0000 0.2725; neighbours 3 Co at 1.92–2.44 Å, 3 Li at 1.95–2.12 Å
O ×2 at 0.0388 0.0000 0.6558; neighbours 3 Co at 1.90–2.11 Å, 3 Li at 1.98–2.11 Å
O ×2 at 0.3428 0.0000 0.2113; neighbours 1 Co at 1.77 Å, 5 Li at 1.95–2.12 Å
O ×2 at 0.2205 0.0000 0.6188; neighbours 3 Co at 1.90–1.92 Å, 3 Li at 2.23–2.27 Å
O ×2 at 0.0834 0.0000 0.9727; neighbours 1 Mn at 1.81 Å, 2 Co at 2.15 Å, 3 Li at 2.17–2.24 Å
O ×2 at 0.2149 0.5000 0.0951; neighbours 3 Co at 1.93–2.12 Å, 3 Li at 2.03–2.09 Å
O ×2 at 0.1016 0.5000 0.4998; neighbours 3 Co at 1.91–2.25 Å, 3 Li at 2.01–2.04 Å
O ×2 at 0.4640 0.0000 0.8541; neighbours 3 Mn at 1.94–1.96 Å, 3 Li at 2.23–2.26 Å
O ×2 at 0.4764 0.5000 0.3527; neighbours 4 Li at 1.89–2.09 Å, 2 Co at 2.01 Å
O ×2 at 0.3434 0.5000 0.7336; neighbours 2 Mn at 1.91 Å, 1 Co at 1.96 Å, 3 Li at 2.17–2.38 Å
Volume 275.1 Å³ per formula unit, formation energy -1.793 eV/atom

### Li9Co5Mn2O16
Space group P2/m (No. 10), 32 atoms in the conventional cell
Cell: a = 5.676 Å, b = 5.610 Å, c = 7.999 Å, β = 91.34 °
Li ×1 at 0.5000 0.0000 0.0000; neighbours 6 O at 2.00–2.11 Å
Li ×4 at 0.2434 0.7410 0.7629; neighbours 6 O at 1.99–2.18 Å
Li ×1 at 0.5000 0.5000 0.0000; neighbours 6 O at 2.10 Å
Li ×1 at 0.0000 0.5000 0.5000; neighbours 6 O at 1.98–2.08 Å
Li ×1 at 0.0000 0.0000 0.5000; neighbours 6 O at 2.09 Å
Li ×1 at 0.0000 0.5000 0.0000; neighbours 6 O at 2.00–2.03 Å
Mn ×1 at 0.0000 0.0000 0.0000; neighbours 6 O at 1.90–1.92 Å
Mn ×1 at 0.5000 0.5000 0.5000; neighbours 6 O at 1.90 Å
Co ×4 at 0.7521 0.7488 0.7517; neighbours 6 O at 1.89–1.95 Å
Co ×1 at 0.5000 0.0000 0.5000; neighbours 6 O at 1.90–1.91 Å
O ×4 at 0.2380 0.2372 0.0114; neighbours 1 Co at 1.90 Å, 1 Mn at 1.90 Å, 4 Li at 1.99–2.10 Å
O ×2 at 0.9815 0.0000 0.7601; neighbours 2 Co at 1.92 Å, 1 Mn at 1.92 Å, 3 Li at 2.08 Å
~~~
Foxit Reader implements a one-line defense, the so-called "Safe-Reading mode". It is enabled by default. In case it is enabled it prohibits the execution of scripts and other features, which can harm the security of the end user. During my presentation I said, that this feature should never ever be disabled.
In case a vulnerability requires a disabled "Safe-Reading mode", Foxit will mostly not patch it. This is true for the two “vulnerabilities” described in the link above. Note:
Apparently Foxit decided to provide a patch for the two vulnerabilities mentioned in the hackernews blog post.
Short quote extracted from the Foxit statement: "Foxit Software is deeply committed to delivering secure PDF products to its customers. Our track record is strong in responding quickly in fixing vulnerabilities […]"
So lets continue talking about my similar findings, one of which is still unfixed. Execute local file
Reported: 5.5.2017 to Foxit Security team
Security bulletin released: 4.7.2017
Function call:
Reality: Still Unfixed. Not protected by Safe-Reading mode!
Tested Foxit version:
CVE-2017-10951 is abusing the app.launchURL JavaScript call to execute a local program, without any user interaction. I am using another function with a similar functionality called By reading the specification it can be seen that normally these functions accept a URL, which is opened in a new browser window. So far so simple. I assume CVE-2017-10951 used the same URL I did to execute a local program (I am not 100% sure as no exact details are public).
Instead of passing a http/https URL to I used the file:/// protocol handler. To execute cmd.exe. The following file:/// URL is enough:"file:///c:/windows/system32/cmd.exe");
One difference between app.launchURL and is this one: is not protected by the safe reading mode or as I described in my email to the Foxit security team:
The XFA standard defines the function call, which should load an URL. I discovered that this function is not protected by the Trust Manager, nor does it check the specified protocol. The following example will open “cmd.exe” without any user interaction:"file:///C:/windows/system32/cmd.exe");
I have no idea why Foxit did not patch my vulnerability but hopefully they do now! Note: This is not a full “Safe Reading Mode” bypass. This only works for this exact function call!
Have fun with the PoC (it opens cmd.exe and calc.exe. When you close the PDF it will open explorer.exe): File execution - limitations:
It is not possible to pass parameters to the executed program. Maybe it is possible via app.launchURL but the text/video does not contain any hint that this is the case.
When the file:/// protocol handler is pointing to an executable, which is stored on a SMB share, the Windows operating system will trigger a warning box asking the user for confirmation to execute the program.
In case the handler is pointing to a currently downloaded file (most likely via the web browser), Windows will once again ask the user for confirmation before the program is executed. Downloaded files contain a so-called "Zone Identifier". This identifier contains information about the source of the executable. In case a file is downloaded from a website like, it will contain a Zone Identifier of 3. A ZI of 3 always triggers a warning dialog before the file is executed (note: there are some exceptions to this rule).
I am aware of one possible way to bypass these restrictions but this will require another blog post ;)
Drop a file to the local file system
I reported my finding in 2016 via ZDI in combination with the safe-reading mode bypass:
Reality: Patched in combination with the Safe-Reading mode bypass in 2016. It is still working with disabled Safe-Reading mode (as intended I assume)
Lets move on the next vulnerability described in the link above.
Once again I used a different function call with the same functionality. I think you can see a pattern ^^. CVE-2017-10592 is using the this.saveAs function call to drop a file to the local file system. I always used the function to achieve the same functionality. Both function accept a device independent path (the PDF way to define a local path, independent of the operating system) to store a file. As the file path is completely user controlled, the file extension can be chosen freely.
In case of the saveAs function, the stored PDF file itself can be converted to other file types although I do not know if Foxit Reader actually supports this functionality.
The function call exports a XML structure. As it is either really difficult or even impossible to drop a valid executable (as the attacker has no full control of the content of the file), the easiest way to exploit this kind of vulnerability on the Windows operating system is dropping a HTML application (.hta).
A HTML application behaves like a normal HTML file (eg. any characters, which are no valid HTML elements are happily ignored) but it has access to powerful JavaScript API calls, which allow to execute programs with parameters, local file access and more.
All the attacker has to do is embedding a valid script tag inside the PDF structure and ensure that is stored in the created HTA file.
By dropping this kind of file into the startup folder, the attacker just has to wait for the victim to restart his PC. In case the attacker does not want to wait for a restart, he can drop his malicious HTA file and use the before mentioned functionality to immediately execute it (the dropped file does not have a Zone Identifier).
Proof-of-Concept (the PoC stores no real payload in the dropped file):
Open the PoC in Foxit Reader
Disable Safe Reading mode
Restart Foxit Reader
Open the PDF
Close it. A file called evilHTA.hta will be dropped on the desktop.
In case you are wondering why the onclose event is used, I can tell you a near null exception crashes Foxit Reader.
So this was a short introduction about Foxit Reader and why you should never disable the Safe Reading mode.
But wait… is there a way to bypass the "Safe-Reading mode"? The following bypass is fixed but maybe it inspires someone to search for new bypasses :) [+] Fixed: Safe-Reading mode bypass
When I started to play with Foxit Reader I did not read anything about the implemented security and instead just jumped right into it.
I used different functions, which I know could introduce security problems until I tried Suddenly my file was dropped without any user interaction. My first reaction was: “WTF? This can’t be real. There should be some security protection in place.”
So I started to research and discovered: I bypassed the safe-reading mode without even realizing it ^^
Basically what I used while researching was XFA. XFA is a XML structure defined in the PDF standard, which defines everything related to forms in PDF.
It allows to define buttons, text boxes and more. Additionally, similar to HTML, you can react to events triggered for each element and the document itself.
This allows you to specify JavaScript, which is executed as soon as the event is fired. A simplified example to understand the concept is provided by corkami:
In my case I reacted to the “initialized” event for my created button element.
As you can possible guess, this event is fired every time the element is initialized and therefore it fires really early during the parsing of the PDF structure.
And this was all needed to bypass the “Safe-Reading” mode. Apparently the event fired so early that the mode was not initialized or they forgot to apply it for this event too.